/*
Solid-state reactions, energies at 0 K (computed, machine-learned potential)

ZrS2 + HfF4 ⟶ ZrF4 + HfS2   12 ± 18 kJ/mol
Cs2Te + SrI2 ⟶ 2 CsI + SrTe   -164 ± 17 kJ/mol
4 ScCl3 + 3 HfBr4 ⟶ 4 ScBr3 + 3 HfCl4   76 ± 20 kJ/mol
Al2S3 + Nd2Te3 ⟶ Al2Te3 + Nd2S3   29 ± 30 kJ/mol
3 BaSe + Sc2Te3 ⟶ 3 BaTe + Sc2Se3   -90 ± 30 kJ/mol
Ag2S + BaSe ⟶ Ag2Se + BaS   -23 ± 14 kJ/mol
2 LiI + CaBr2 ⟶ 2 LiBr + CaI2   -11 ± 5 kJ/mol
3 ZnS + 2 NdI3 ⟶ 3 ZnI2 + Nd2S3   -26 ± 30 kJ/mol


3 ZnO + Ga2S3 → 3 ZnS + Ga2O3   −55 ± 6 kcal/mol
3 CdO + 2 ScI3 → 3 CdI2 + Sc2O3   −183 ± 5 kcal/mol
2 LaI3 + Nd2O3 → La2O3 + 2 NdI3   41 ± 5 kcal/mol
4 LuCl3 + 3 ZrBr4 → 4 LuBr3 + 3 ZrCl4   −32 ± 5 kcal/mol
2 ScCl3 + Lu2Se3 → Sc2Se3 + 2 LuCl3   16 ± 9 kcal/mol
2 Sc2Se3 + 3 ZrS2 → 2 Sc2S3 + 3 ZrSe2   −10 ± 13 kcal/mol
3 LiCl + YF3 → 3 LiF + YCl3   21 ± 1.7 kcal/mol
2 YN + La2Se3 → Y2Se3 + 2 LaN   60 ± 7 kcal/mol
*/

Give each line further up that contains "ZnS".

3 ZnS + 2 NdI3 ⟶ 3 ZnI2 + Nd2S3   -26 ± 30 kJ/mol
3 ZnO + Ga2S3 → 3 ZnS + Ga2O3   −55 ± 6 kcal/mol